

THE THORNDIKB MEMORIAL LABORATORY, HARVARD MEDICAL SCHOOL, AND THE ROCKEFELLER INSTITUTE Communicated by Fritz Lipmann, June 15, 1959 Mounting evidence for the catabolic rather than the anabolic function of phos- phorylase has been forthcoming lately.'-4 The discovery by Leloir and Cardini6 of a UDPG-linked glycogen synthesis, on the other hand, presented a most suit- able anabolic system where, in contrast to phosphorylase, glycogen synthesis is virtually a one-way reaction. Nevertheless, to find an unambiguous method of assigning intracellular glycogen synthesis to one or the other appeared to present considerable difficulties. At this juncture, therefore, it was particularly fortunate when a human myopathy was discovered' where muscle biopsy showed that a rather high glycogen content was coupled with very low levels of phosphoryl- ase. It seemed probable that the UDPG-linked enzyme was present and that it was responsible for the high glycogen content. We wish to report here on muscle biopsy assays from such a patient which showed the level of the UDPG-linked glycogen synthesizing enzyme to be within the range of normality, in contrast to the again confirmed absence of phosphorylase. Materials and Methods.- diphosphate and triphosphopyridine were purchased from the Sigma Chemical Company; and 5'- monophosphate and glucose-i- were obtained from Schwarz Laboratories. Rabbit liver glycogen was purchased from Mann Research Laboratories and .glu- cose-6-phosphate dehydrogenase, free of phosphorylase and phosphoglucomutase, was obtained from C. F. Boehringer and Sons. This enzyme was dialyzed over- night against 2 mM Tris, pH 7.5 and stored, frozen, in small batches. Under these conditions, it was found to retain its activity for several weeks. Phosphoglucomu- tase was prepared from rabbit muscle by the method of Najjar7 and phosphorylase b was prepared by the method of Fischer and Krebs.8 Labeled UDPG was pre- pared as described previously.4 Muscle biopsies were obtained under local or general anaesthesia and were im- mediately chilled in ice. The tissue was weighed, minced, and suspended in 10 volumes of ice-cold distilled water. Disruption was carried out in a small glass Potter-Elvehjem homogenizer. The homogenates were centrifuged for 10 minutes at 10,000 x g and the enzymatic activities in the supernatant fluid determined. Protein concentration was measured by the method of Lowry et al.9 and the specific activities of all are defined in terms of protein concentration. The enzy- matic activities were determined as soon as possible after homogenization. Ali- quots of the homogenate were diluted with glycerophosphate-cysteine, pH 6 (Cori phosphorylase assay), 0.03 M cysteine (phosphorylase ), or cold water im- mediately before being assayed. Phosphorylase was determined by the method of Illingworth and Corin0 in the presence of AMP at pH 6. The units are those found at pH 6 and are not corrected to the activity expected at pH 6.8. When the homogenate obtained from the pa- tient's muscle was being assayed, 0.2 ml. of undiluted homogenate and 0.2 ml. of 1236 VOL. 45, 1959 BIOCHEMISTRY: SCHMID, ROBBINS, AND TRAUT 1237 double-strength glycerophosphate-cysteine were used in place of diluted enzyme. It was demonstrated that even under these conditions only about 15 per cent of the glucose-l-phosphate had been converted to glucose-6-phosphate at the end of the incubation period. 10 Phosphorylase was also determined by the method of Wu and Racker." This assay involved a measurement of the rate of TPN reduction when a limiting concentration of phosphorylase was incubated with excess glycogen, inorganic phosphate, phosphoglucomutase, and glucose-6-phosphate dehydrogenase. The incubation mixture contained 50 mM Tris, pH 7.5, 10 mM cysteine, 10 mM sodium phosphate, pH 7.5, 2 mg per ml of glycogen, 0.2 mM TPN, 10 mM MgC12, 1 mM AMP, phosphoglucomutase, and dialyzed glucose-6-phosphate dehydrogen- ase. Determinations with crystalline phosphorylase b showed that the rate of TPNH formation was directly proportional to phosphorylase concentration over a wide range. Homogenates were diluted with water for this assay. assays were carried out according to Krebs and Fischer'2 except that Mg-ATP was used in place of Mn-ATP. Crystalline rabbit muscle phosphorylase, itself free of kinase activity, was used as the . The units are those of Krebs and Fischer, one unit representing the conversion of 100 units of phosphorylase b to a in 5 minutes at 300. Phosphoglucomutase was measured by the method of Najjar7 and also by a modification of the spectrophotometric method described above for phosphorylase. In this modification, the inorganic phosphate and phosphoglucomutase were omitted and the glycogen was replaced with 1 mM glucose-i-phosphate. It was shown that the rate of TPN reduction was proportional to phosphoglucomutase concentration. The UDPG-glycogen synthetase activity was determined with glucose-C'4- labeled UDPG by a modification of the method described previously4 (Table 3). The incubation medium was modified by the addition of 0.4 mM glucose-6-phos- phate which was shown by Leloir et al. ' to increase the rate of the reaction. The incorporation was determined by the glycogen precipitation method used previously. It was also determined by stopping the reaction with 0.5 ml. of 0.05 M acetic acid, adsorbing the with about 20 mg. of Norite A, and plating and counting the charcoal supernatant fluid. The two methods gave the same results for control homogenates and for the homogenate obtained from the patient's muscle. Results.-The levels of phosphorylase and UDPG-glycogen synthetase in three control biopsies and in the biopsy obtained from the patient are summarized in Table 1. In confirmation of the findings of Dreyfus et al.,'4 it was found that normal human muscle contains 1/4 to 1/3 the amount of phosphorylase activity found in rat or rabbit muscle. It is possible that the apparent trace of phosphoryl- ase activity found in the patient's muscle may not be phosphorylase at all, but simply a reflection of nonspecific activity in the case of the Cori assay, and the formation of traces of glucose-6-phosphate from sources other than glycogen in the spectrophotometric assay. This possibility was strengthened by the finding that the omission of AMP caused almost no change in the amount of enzyme meas- ured. The data available indicate, to say the least, that the amount of activity was less than 0.5 per cent of normal. Mixing experiments have shown that the extract from the patient's muscle did not contain a phosphorylase inhibitor. Dial- ysis of the extract overnight against 5 mM Tris, 1 mM FDTA pH 7.5, did not re- sult in the appearance of activity. 1238 BIOCHEMISTRY: SCHMID, ROBBINS, AND TRAUT PROC. N. A. S.

TABLE 1 * ENZYmATIC ASSAYS ON MUSCLE BIOPSIES Controls (3) Patient Average Range Phosphorylase, Cori assay, units/mg protein 0.09 22 16-26 Phosphorylase, spectrophotometric, mjtmoles/min/mg protein 0.7 250 170-300 UDPG-glycogen synthetase, mismoles/min/mg protein 10 21 19-22 Phosphoglucomutase, Najjar assay, milli units/mg protein 30 90 70-100 Phosphoglucomutase, spectrophotometric, miumoles/ min/mg protein 36 150 120-190 Phosphorylase kinase units/mg protein 31 28 21-32 * Muscle biopsies were chilled, weighed, and homogenized in 10 vols. of ice-cold distilled water. After cen- trifugation, the enzymatic activities were determined by the methods described in detail in the text. The UDPG-glycogen synthetase is present in normal controls at about the same level found in extracts prepared from rabbit or lamb muscle.'5 As first shown by Leloir et al., 3 glucose-6-phosphate has an unexplained stim- ulatory effect on UDPG-glycogen synthetase. As seen in Table 2, glucose-6- phosphate appears necessary in assays of the synthetase even in the crude system. Experiments to be reported elsewhere show that in purified preparations, glucose- 6-phosphate appears to be an obligatory component of the system. The patient's muscle tissue contained about '/2 the amount of enzyme in the controls. The seem- ingly lower value should reflect a degeneration of the tissue. As seen in Table 1, the extract from the patient's muscle tissue also contained only 1/4 to 1/3 the phos- phoglucomutase of control preparations. The damaged state of the muscle in this patient is described in detail by Schmid and Mahler.16 Dreyfus et al.'4' 17 have reported that diseased or damaged muscle contains, in general, lower levels of the glycolytic enzymes.

TABLE 2* UDPG-GLYCOGEN SYNTHETASE ACTIVITY IN THE PRESENCE AND ABSENCE OF GLUCOSE-6-PHOSPHATE Glucose Incorporation into Glycogen cpm/15 min/mg Protein Origin of Muscle No Addition G-6-P, 4 X 10-4 M Normal 1 1390 4000 Normal 2 273 2280 Patient 571 1870 * The homogenates were prepared and assayed in the manner described in the text.

Measurement of phosphorylase kinase activity in controls gave an average spe- cific activity about '/2 as great as that reported for crude rabbit muscle extracts by Krebs and Fischer.'2 This lower activity is not surprising, especially in view of the fact that rabbit muscle phosphorylase b was used as the substrate rather than human muscle phosphorylase b. Surprisingly, the extract from the patient's muscle appeared to have about the same activity as controls. Analogous results were obtained by Nirenberg'8 who found that HeLa cells, although almost devoid of phosphorylase, contained an active phosphorylase kinase system. These find- ings seem to show the need for an investigation of the distribution and specificity of phosphorylase kinase activity. In a single experiment, it was shown that normal human serum was free of phosphorylase kinase activity. VOL. 45, 1959 BIOCHEMISTRY: SCHMID, ROBBINS, AND TRAUT 1239

Discussion. The abundance of glycogen in these dystrophic muscles in the virtual absence of phosphorylase rather unambiguously connects in vivo glycogen synthesis to UDPG-glycogen synthetase. This enzyme was found in the dystrophic muscles in approximately normal amounts when related to functioning muscle tissue. Judging from the symptomatology of the patient, it would seem that only skeletal muscle phosphorylase is lacking. Whether this defect is hereditary and what its relationship to glycogen storage diseases may be deserves further considera- tion, as does the question of whether the deficiency is caused by an absence of phos- phorylase or by the presence of a defective and inactive protein. When reflecting on the difference between catabolic and anabolic pathways, a more general rule seems slowly to emerge. Development in the area of glycogen synthesis and breakdown runs quite parallel to what is happening in fatty acid synthesis and breakdown. In both cases, and were attrib- uted for some time to a chain of reversible reactions proceeding in either direction depending on conditions. It seems now that the anabolic process takes place by a more or less irreversible pathway which may require a rather large energy expend- iture. Metabolic energy, it would appear, is treated as a relatively abundant commodity and cellular mechanisms appear not to be designed to save energy. Summary. Muscle biopsies have been obtained from normal human subjects and from a patient with a progressive myopathy whose muscles lack phosphorylase. The phosphorylase level in a homogenate of the patient's muscle was found to be less than 0.5 per cent of normal, while UDPG-glycogen synthetase was approxi- mately 1/2 of normal. The phosphoglucomutase activity of a homogenate of the patient's muscle was about 1/3 that of controls. The lower UDPG-glycogen syn- thetase and phosphoglucomutase are interpreted in terms of general degeneration of the tissue, while the lack of phosphorylase is considered to be a specific defect. The phosphorylase kinase activity of the homogenate was normal. The enzymatic pattern and the presence of a high concentration of glycogen in the tissue give strong evidence that glycogen is synthesized by way of UDPG. The authors would like to acknowledge the capable technical assistance of Miss Lydia Hammaker. * This work was supported in part by research grants from the National Cancer Institute and the National Institute of Arthritis and Metabolic Diseases, National Institutes of Health, U. S. Public Health Service, and the National Science Foundation. The following abbreviations have been used: UDPG, glucose; AMP, adenosine monophosphate; TPN, triphosphopyridine nucleotide; TPNH, reduced triphosphopy- ridine nucleotide; Mg-ATP and Mn-ATP, the and manganous salts respectively of ; EDTA, ethylene diamine tetraacetic acid; Tris, tris(hydroxymethyl)- aminomethane hydrochloride. l Sutherland, Jr., E. W., in Enzymes: Units of Biological Structure and Function, ed. 0. H. Gaebler (New York: Academic Press, 1956), p. 536. 2 Villar-Palasi, C., and J. Larner, Biochim. et Biophys. Acta, 30, 449 (1958). 3Robbins, P. W., and F. Lipmann in CIBA Foundation Symposium on the "Regulation of Metabolism" (London: J. A. Churchill, Ltd., 1959), p. 188. 4Robbins, P. W., R. R. Traut, and F. Lipmann, these PROCEEDINGS, 45, 6 (1959). 5 Leloir, L. F., and C. E. Cardini, J. Am. Chem. Soc., 79, 6340 (1957). 6 Schmid, R., and R. Mahler, J. Clin. Invest., 38, 1040 (1959). 7Najjar, V. A., in S. P. Colowick and N. 0. Kaplan, Methods in Enzymology, (New York: Academic Press, Inc., 1955), vol. 1, p. 294. 1240 BIOCHEMISTRY: SOMERVILLE ET AL. PROC. N. A. S.

8 Fischer, E. H., and E. G. Krebs, J. Biol. Chem., 231, 65 (1958). Lowry, 0. H., N. J. Rosebrough, A. L. Farr, and R. J. Randall, J. Biol. Chem., 193, 265 (1951). 10 Illingworth, B., and G. T. Cori, in Biochemical Preparations (New York: John Wiley and Sons, Inc., 1953), vol. 3, 1. 11 Wu, R., and E. Racker, personal communication. 12 Krebs, E. G., and E. H. Fischer, Biochim. et Piophys. Acta, 20, 150 (1956). 13 Leloir, L. F., J. M. Olavarria, S. H. Goldemberg, and H. Carminatti, Arch. Biochem. Biophys., 81, 508(1959). 14 Dreyfus, J., G. Schapira, F. Schapira, and J. Demos, Clinica Chimica Acta, 1, 434 (1956). 15 Traut, B. R., unpublished experiments. 16 Schmid, R., and R. Mahler, J. Clin. Invest. (in press). 17 Dreyfus, J., G. Schapira, and F. Schapira, J. Clin. Invest., 33, 794 (1954). 18 Nirenberg, M. W., Biochim. et Biophys. Acta, 30, 203 (1958).

HYDROXYMETHYLDEOXYCYTIDYLA TE KINASE FORMATION AFTER BACTERIOPHAGE INFECTION OF ESCHERICHIA COLI* BY RONALD SOMERVILLEt KANEY EBISUZAKI, AND G. ROBERT GREENBERG DEPARTMENT OF BIOLOGICAL CHEMISTRY, THE UNIVERSITY OF MICHIGAN Communicated by Thomas Francis, Jr., June 8, 1959 Flaks and Cohen' have demonstrated that a new enzyme, deoxycytidylate hydroxymethylase, is formed after infection of Escherichia coli B by T-even bacteri- ophage. This finding opens the way for further investigation of the possible relationship of the DNA2 of infecting phage to the synthesis of specific proteins and of the control of the formation of viral progeny. We have observed the formation of another enzyme not detectable in normal cells. Hydroxymethyldeoxycytidylate kinase, which brings about the conversion of hydroxymethyldeoxycytidylate to the level, is formed in a manner analogous to the synthesis of dCMP hydroxymethylase. At the same time an almost precipitous fall occurs in the ability of extracts to bring about net of dCMP. These enzymic changes can be considered as factors controlling the nature of the phage DNA. Material and Methods. Bacteriophage T2r was propagated on E. coli R2 in a glycerol-salts medium3 and concentrated and purified by differential centrifuga- tion.4 To prepare normal extracts E. coli R2 was grown aerobically on nutrient broth to 2-5 X 108 cells/ml, chilled, and harvested. The following manipulations were carried out at 0-4°. The washed cell paste was ground with several volumes of alumina, extracted with 0.05 M potassium phosphate buffer at pH 6.8, centri- fuged at 25,000 X g and dialyzed overnight. In the experiments reported in Figure 1, the extracts were dialyzed against 0.01 M Tris buffer at pH 7.2, whereas in those experiments described in Tables 1 and 2 0.01 M potassium phosphate at pH 6.8 was used. For preparation of extracts of infected cells, E. coli R2 was grown with rapid circular shaking to 2-5 X 108 cells/ml in nutrient broth. The cells were infected at a multiplicity of about 5 with T2r and after 10 to 12 minutes

Which lines further on have "listed" in them? List them unchanged.

'''
# Isomers (calculated, gas phase, 298.15 K, from a machine-learned potential, ±0.2 kcal/mol)

## C11H13NO2

isomer	ΔH relative to the lowest isomer listed (kcal/mol)
Cc1ccc(CC(=O)/C=C(/N)O)cc1	0.0
Cc1ccc(CC(=O)/C=C(\N)O)cc1	5.3

## C13H19N3O5S3

isomer	ΔH relative to the lowest isomer listed (kcal/mol)
CS[C@H](NC=O)[C@H]1[C@@H](S(C)(=O)=O)CC[C@@H]1S(=O)(=O)c1ccncn1	0.0
CS[C@H](NC=O)[C@@H]1[C@H](S(C)(=O)=O)CC[C@H]1S(=O)(=O)c1ccncn1	0.8
CS[C@H](NC=O)[C@H]1[C@@H](S(C)(=O)=O)CC[C@H]1S(=O)(=O)c1ccncn1	4.4
CS[C@H](NC=O)[C@H]1[C@@H](S(=O)(=O)c2ccncn2)CC[C@H]1S(C)(=O)=O	7.8

## C8H10

isomer	ΔH relative to the lowest isomer listed (kcal/mol)
C=CC/C=C\C#CC	0.0
C=CC/C=C/C#CC	0.5

## C11H11F3

isomer	ΔH relative to the lowest isomer listed (kcal/mol)
FC(F)(F)/C=C/CCc1ccccc1	0.0
FC(F)(F)/C=C\CCc1ccccc1	2.1
'''

isomer	ΔH relative to the lowest isomer listed (kcal/mol)
isomer	ΔH relative to the lowest isomer listed (kcal/mol)
isomer	ΔH relative to the lowest isomer listed (kcal/mol)
isomer	ΔH relative to the lowest isomer listed (kcal/mol)